[To do]
Copy the lines further down from the one with "machine-learned potential," on.

[Input]
Crystal structures of Rb2U2O7 (computed, machine-learned potential, ±1.7 kcal/mol)

1) P-1, 191.9 Å³ per formula unit, relative energy 0.2 kcal/mol
   Rb: 7 to 8 O at 2.73–3.52 Å
   U: 6 to 7 O at 1.84–2.62 Å
   O: 1 to 3 U at 1.84–2.62 Å, 1 to 3 Rb at 2.73–3.52 Å

2) P2_1/c, 192.7 Å³ per formula unit, relative energy 0.0 kcal/mol
   Rb: 8 O at 2.76–3.57 Å
   U: 6 O at 1.86–2.29 Å
   O: 1 to 3 U at 1.86–2.29 Å, 1 to 3 Rb at 2.76–3.57 Å

3) Pm, 194.1 Å³ per formula unit, relative energy 15.8 kcal/mol
   Rb: 7 to 8 O at 2.78–3.46 Å
   U: 6 to 7 O at 1.84–2.55 Å
   O: 1 to 3 U at 1.84–2.55 Å, 1 to 3 Rb at 2.78–3.46 Å

* * *

Relaxed crystal structure (±4 kJ/mol per atom)

### RbU3F13
Space group Pmc2_1 (No. 26), 34 atoms in the conventional cell
Cell: a = 7.967 Å, b = 7.302 Å, c = 8.445 Å
Rb ×2 at 0.0000 0.8941 0.7331
U ×4 at 0.7528 0.3961 0.8733
U ×2 at 0.5000 0.1088 0.5379
F ×4 at 0.6727 0.3061 0.4031
F ×4 at 0.6956 0.1131 0.9951
F ×4 at 0.7570 0.1765 0.6821
F ×4 at 0.8029 0.5478 0.6351
F ×2 at 0.0000 0.5620 0.8866
F ×2 at 0.0000 0.2278 0.9073
F ×2 at 0.5000 0.3988 0.9982
F ×2 at 0.5000 0.3621 0.7162
F ×2 at 0.5000 0.9670 0.7731
Volume 245.7 Å³ per formula unit, formation energy -6438 kJ/mol

[Result]
Crystal structures of Rb2U2O7 (computed, machine-learned potential, ±1.7 kcal/mol)

1) P-1, 191.9 Å³ per formula unit, relative energy 0.2 kcal/mol
   Rb: 7 to 8 O at 2.73–3.52 Å
   U: 6 to 7 O at 1.84–2.62 Å
   O: 1 to 3 U at 1.84–2.62 Å, 1 to 3 Rb at 2.73–3.52 Å

2) P2_1/c, 192.7 Å³ per formula unit, relative energy 0.0 kcal/mol
   Rb: 8 O at 2.76–3.57 Å
   U: 6 O at 1.86–2.29 Å
   O: 1 to 3 U at 1.86–2.29 Å, 1 to 3 Rb at 2.76–3.57 Å

3) Pm, 194.1 Å³ per formula unit, relative energy 15.8 kcal/mol
   Rb: 7 to 8 O at 2.78–3.46 Å
   U: 6 to 7 O at 1.84–2.55 Å
   O: 1 to 3 U at 1.84–2.55 Å, 1 to 3 Rb at 2.78–3.46 Å

* * *

Relaxed crystal structure (±4 kJ/mol per atom)

### RbU3F13
Space group Pmc2_1 (No. 26), 34 atoms in the conventional cell
Cell: a = 7.967 Å, b = 7.302 Å, c = 8.445 Å
Rb ×2 at 0.0000 0.8941 0.7331
U ×4 at 0.7528 0.3961 0.8733
U ×2 at 0.5000 0.1088 0.5379
F ×4 at 0.6727 0.3061 0.4031
F ×4 at 0.6956 0.1131 0.9951
F ×4 at 0.7570 0.1765 0.6821
F ×4 at 0.8029 0.5478 0.6351
F ×2 at 0.0000 0.5620 0.8866
F ×2 at 0.0000 0.2278 0.9073
F ×2 at 0.5000 0.3988 0.9982
F ×2 at 0.5000 0.3621 0.7162
F ×2 at 0.5000 0.9670 0.7731
Volume 245.7 Å³ per formula unit, formation energy -6438 kJ/mol